Welcome to the official website for the village of Oneida Castle, NY.
You probably saw that there hasn't been any work done on the sewer system. The contractor asked if he could suspend construction until April 1st, weather permitting. I talked it over with the board and our engineer and we all agreed that it was a good idea. This has been a tough winter and if our streets would be dug up longer because of the start and stop digging. That would leave the residents with roads tore up longer and tougher to get in and out of their driveway. The contractor is going to put on 3 crews when the restart. There will be 2 for digging and hooking up the sewer mains and one crew to repair the street and lawns. All holes have been filled backup. If there is settlement on your street please let me know and I will have the contractor come and fill it in.
Also brought up was the use of the village park for events such as band, children's games, food trucks and much more. This would be a weekly event and I hope you will attend and have a good time. This is not just for village residents, it's for anyone interested in attending.
Our next meeting will be April 7th. There will be a public hearing at 6:30 PM in regards to our proposed new budget and our regular meeting at 7 PM. Hope you can make it. If you haven't already done so, please sign up to be placed on our village email list. When you get on our list you will be the first to know what is going on the in the village and any new updates on the sewer project. To get on the email list just email me at jdescham@twcny.rr.com
Below is our approved February minutes.
Mayor John Deschamps
February 3, 2025
The regular monthly meeting of the Oneida Castle Village Board was called to order at 7:00pm by Mayor John Deschamps in the village office. Also present were Trustees Ackerman and Gwilt, Clerk Canada and Treasurer Meyers. Village residents in attendance were Carolyn Deschamps, Ed Lottermoser, Rhonda McLaughlin, Fred and Cindy Whipple, Melanie Osier, Kathy Wojciechowski, Tom Cochran, Sherri Stone ,Gabe Stone, Cody Carnaya, David DeFrees and Jared Kirstein.
A motion was made by Trustee Ackerman and seconded by Trustee Gwilt to accept the January minutes.
Melanie Osier gave a report on an event in the park during the summer months, she would like to hold. There would be food trucks, music, fund raising, crafters, and small businesses represented. The Board had many questions for her regarding removal of trash, parking, electricity and security issues.
Melanie stated that she had done this before and would be responsible to oversee insurances, get the bands and come to an agreement on trash. She said that very often the food truck vendors take their trash with them when they leave. All food trucks have their own power source and are self sufficient.
The parking lot on First St. would be a good place to park the trucks as well as the lot between the hall and MEID. Melanie also said that a portion of the profits would go to charities. Mayor Deschamps thought this was a good idea and asked for a report on which charities they donated to and the amount.
It seemed like Thursdays would be a good day to do this.
The page is interrupted here by a table of results:
Mixtures of solids and their lowest-energy products at 0 K (computed, from a machine-learned potential)

5 PdO + 2 Ta → 5 Pd + Ta2O5
Formation energies (kJ/mol): PdO -112.9; Ta 0.0; Pd 0.0; Ta2O5 -2072.4.
ΔE = 5×(0.0) + 1×(-2072.4) − 5×(-112.9) − 2×(0.0) ≈ -1508 ± 20 kJ/mol

10 YBr3 + 6 Pr → 3 Pr2Br5 + 5 Y2Br3
Formation energies (kJ/mol): YBr3 -834; Pr 0; Pr2Br5 -1416; Y2Br3 -853.
ΔE = 3×(-1416) + 5×(-853) − 10×(-834) − 6×(0) = -173 ± 80 kJ/mol
Back to the page.
Mr. Kirstein stated that he was glad he came tonight as he is very much in favor of any event in the village that brings people together. The food trucks and music sound like a great idea to him.
Questions arose from the floor about the slow progress of the sewers. The weather is slowing everything down. Residents also questioned the condition of their lawns and mailbox areas.
The meeting began with the progress of the sewers and the problems they are running into. They have ben hampered by the snow and wind conditions which is making their progress very slow. There will be a group meeting to see what they plan to do next.
Gabe Stone, the candidate for his Eagle Scout Badge, ,gave a report on his progress. He stated that his “little free book library” will go into the park this weekend, weather permitting. Gabe said that he is very near reaching his financial goal for this project and is lacking only $300 to finish up. His candidacy will be reviewed by the Boy Scout Council in either February or March.
Mr. Kirstein of Seneca Ave has stated that he would be glad to donate the final $300 for this project. This was greeted with thanks and applause.
Trustee Ackerman reported on the wet spot on the rug in the meeting room of the hall. He said it is much better but there still is one little spot that is wet. MEID has been very cooperative and has just about exhausted all options. It was decided to table this until spring to see what happens when the snow melts.
Trustee Gwilt reported that he will be taking down the Christmas wreaths when weather permits. He has a group of very good volunteers from the high school who are helping him with park duties.
Mrs. Meyers requested permission from the Board to transfer $5000 from the contingency fund to the attorney fund. A motion was made by Mr. Gwilt and seconded by Mr. Ackerman to do this.
The treasurer began her report with the cash flows for January. Inflows were $658,816.60 (EFC and EPA grant payments). Outflows were $637,475.77 making an overall positive $21,340.83.
Year to date inflows are $1,983,172.23 while outflows wee $2,075,370.78 leaving an overall year to date total of negative $92,198.55.
There is currently $136,801.60 in checking and $105,683.79 in savings. The general fund balance is $242,070.26.
The Oneida Castle Veteran Memorial Fund has $6,832.21 and approved Deep Roots for fertilizer in the memorial park. The Ada Karr CD is now at $13,874.21.
A motion was made by Trustee Gwilt and seconded by Trustee Ackerman to adjourn at 7:50pm. The next scheduled meeting of the Oneida Castle Village Board will take place on March 3, 2025.
Respectfully submitted,
Jean Canada,